The Best Way To Store Chocolate Truffles Is At Room Temperature

What follows is simulation data that someone left in the piece.
Crystal structures (calculated, machine-learned potential, ±0.03 eV per atom)

ZnSn2O4
Space group C2 (No. 5), 28 atoms in the conventional cell
Cell: a = 11.441 Å, b = 6.141 Å, c = 6.626 Å, β = 124.56 °
Zn ×4 at 0.3507 0.8706 0.6075
Sn ×2 at 0.0000 0.8356 0.5000
Sn ×2 at 0.0000 0.8723 0.0000
Sn ×4 at 0.7299 0.6446 0.9386
O ×4 at 0.2923 0.4087 0.3165
O ×4 at 0.2833 0.3680 0.7544
O ×4 at 0.0016 0.0952 0.2492
O ×4 at 0.0116 0.6342 0.2588
Volume 95.9 Å³ per formula unit, formation energy -10.08 eV per formula unit

Li3CoMn3O8
Space group Cmc2_1 (No. 36), 60 atoms in the conventional cell
Cell: a = 5.637 Å, b = 10.054 Å, c = 9.350 Å
Li ×8 at 0.7599 0.4177 0.9438
Li ×4 at 0.0000 0.1827 0.9405
Mn ×8 at 0.7510 0.4147 0.2140
Mn ×4 at 0.0000 0.1666 0.2157
Co ×4 at 0.0000 0.3347 0.4998
O ×8 at 0.7361 0.4259 0.6046
O ×4 at 0.0000 0.4818 0.3330
O ×4 at 0.0000 0.3473 0.0940
O ×8 at 0.7704 0.2579 0.3327
O ×4 at 0.0000 0.1556 0.5983
O ×4 at 0.5000 0.4822 0.3296
Volume 132.5 Å³ per formula unit, formation energy -29.24 eV per formula unit

* * *

## Polymorphs of GdZr3F15 (calculated, machine-learned potential, ±7 meV/atom)

1) P-1, 250.7 Å³ per formula unit, relative energy 0 meV/atom
   Gd: 8 F at 2.25–2.34 Å
   Zr: 6 to 8 F at 1.98–2.30 Å
   F: 1 to 2 Zr at 1.98–2.30 Å, 0 to 1 Gd at 2.25–2.34 Å

2) C2/c, 250.9 Å³ per formula unit, relative energy 2 meV/atom
   Gd: 8 F at 2.25–2.32 Å
   Zr: 6 to 8 F at 1.98–2.30 Å
   F: 1 to 2 Zr at 1.98–2.30 Å, 0 to 1 Gd at 2.25–2.32 Å

---

## Polymorphs of Ge11N11O5 (±17 kJ/mol)

A) R3m, 277.8 Å³ per formula unit, energy above the lowest 16.1 kJ/mol; a = 5.820 Å, c = 28.416 Å
   Ge: 0 to 3 O at 1.89–2.10 Å, 3 to 6 N at 1.87–2.03 Å, 0 to 2 Ge at 2.82 Å
   N: 4 Ge at 1.87–2.03 Å
   O: 3 to 4 Ge at 1.89–2.10 Å
B) Cm, 277.3 Å³ per formula unit, energy above the lowest 0.0 kJ/mol; a = 10.102 Å, b = 5.778 Å, c = 10.059 Å, β = 109.2 °
   Ge: 0 to 3 O at 1.88–2.07 Å, 3 to 5 N at 1.87–2.02 Å, 0 to 2 Ge at 2.82–2.88 Å
   N: 4 Ge at 1.87–2.02 Å
   O: 3 to 4 Ge at 1.88–2.07 Å
C) Cm, 277.5 Å³ per formula unit, energy above the lowest 1.9 kJ/mol; a = 10.083 Å, b = 5.824 Å, c = 10.016 Å, β = 109.4 °
   Ge: 0 to 4 O at 1.88–2.09 Å, 2 to 6 N at 1.87–2.02 Å, 0 to 4 Ge at 2.84–2.88 Å
   N: 4 Ge at 1.87–2.02 Å
   O: 3 to 4 Ge at 1.88–2.09 Å

* * *

Mixtures of solids and their lowest-energy products at 0 K (calculated, from a machine-learned potential)

2 Y2Te3 + 3 SiTe2 → 3 Si + 4 YTe3   -85 ± 70 kJ/mol
RuO2 + CdO: no products of lower energy found
BiF3 + Re: no products of lower energy found
LaF3 + XeF6: no products of lower energy found
SiI4 + Tc: no products of lower energy found
Ac2S3 + 3 Sm → 2 Ac + 3 SmS   -194 ± 70 kJ/mol
La2O3 + EuO: no products of lower energy found
Al2S3 + K2S: no products of lower energy found
YI3 + Hg: no products of lower energy found
Gd2O3 + Nd2O3: no products of lower energy found

---

5 GeBr2 + 2 Ta → 5 Ge + 2 TaBr5   -326 ± 30 kJ/mol
GdBr3 + SiBr4: no products of lower energy found
3 ScN + Ta3N5 → N2 + 3 ScTaN2   -34 ± 110 kJ/mol
AlCl3 + Pb: no products of lower energy found
3 CdSe + 2 Ho → 3 Cd + Ho2Se3   -602 ± 30 kJ/mol
BaF2 + Tl: no products of lower energy found
RuSe2 + Cr2Se3: no products of lower energy found
3 Sb2O5 + 10 Fe → 6 Sb + 5 Fe2O3   -1097 ± 60 kJ/mol

Knowing how to properly store candy, including chocolate truffles, is an important skill to have if you have even a hint of a sweet tooth. Chocolate truffles are delicious, rich, and creamy confections that can be a special gift or an everyday treat. As such, there are many reasons you may want to stow some away, whether it is stocking up in the sale aisle after a big holiday — along with some of our other favorite Valentine's Day chocolates — or setting some aside to savor slowly. The best news is that, while they may look fancy, chocolate truffles are quite a bit sturdier than one might expect and need not be kept in the fridge. Here is how you can easily store yours and how long you can expect them to last.

As with most types of chocolate, the main factors to protect your chocolate truffles from are heat, light, and moisture. As such, you will want to store your truffles in an airtight container and tuck that container away in a cool, dry place like a pantry. While your first instinct may be to place them into an even colder environment, like a refrigerator or freezer, to prevent melting, it simply isn't necessary. These environments are often more humid and can risk introducing the truffles to extra moisture. When stored correctly, chocolate truffles will last about two weeks before they begin to lose their quality.

How to tell when chocolate truffles have gone bad

Unrelated to the article above, calculated results:
~~~
# Solid-state reactions, energies at 0 K (computed, machine-learned potential)

12 NaF + Hf3N4 ⟶ 4 Na3N + 3 HfF4
Formation energies (kJ/mol): NaF −576.3; Hf3N4 −1191.0; Na3N 78.9; HfF4 −1941.1.
ΔE = 4×(78.9) + 3×(−1941.1) − 12×(−576.3) − 1×(−1191.0) ≈ 2599 ± 100 kJ/mol

3 ZnO + Al2Se3 ⟶ 3 ZnSe + Al2O3
Formation energies (kJ/mol): ZnO −352.3; Al2Se3 −508.5; ZnSe −178.1; Al2O3 −1684.9.
ΔE = 3×(−178.1) + 1×(−1684.9) − 3×(−352.3) − 1×(−508.5) ≈ −654 ± 30 kJ/mol

3 Cs2O + Gd2S3 ⟶ 3 Cs2S + Gd2O3
Formation energies (kJ/mol): Cs2O −339; Gd2S3 −1155; Cs2S −361; Gd2O3 −1839.
ΔE = 3×(−361) + 1×(−1839) − 3×(−339) − 1×(−1155) = −750 ± 30 kJ/mol

3 K2Se + Al2S3 ⟶ 3 K2S + Al2Se3
Formation energies (kJ/mol): K2Se −370.7; Al2S3 −638.2; K2S −362.9; Al2Se3 −508.5.
ΔE = 3×(−362.9) + 1×(−508.5) − 3×(−370.7) − 1×(−638.2) ≈ 153 ± 40 kJ/mol

3 MgTe + Sr3N2 ⟶ Mg3N2 + 3 SrTe
Formation energies (kJ/mol): MgTe −207.5; Sr3N2 −286.0; Mg3N2 −437.5; SrTe −390.1.
ΔE = 1×(−437.5) + 3×(−390.1) − 3×(−207.5) − 1×(−286.0) ≈ −699 ± 40 kJ/mol

3 SrTe + La2O3 ⟶ 3 SrO + La2Te3
Formation energies (kJ/mol): SrTe −390; La2O3 −1792; SrO −593; La2Te3 −882.
ΔE = 3×(−593) + 1×(−882) − 3×(−390) − 1×(−1792) = 301 ± 30 kJ/mol

AlI3 + ScF3 ⟶ AlF3 + ScI3
Formation energies (kJ/mol): AlI3 −302.9; ScF3 −1652.7; AlF3 −1515.1; ScI3 −501.3.
ΔE = 1×(−1515.1) + 1×(−501.3) − 1×(−302.9) − 1×(−1652.7) ≈ −61 ± 6 kJ/mol

2 SrCl2 + HfI4 ⟶ 2 SrI2 + HfCl4
Formation energies (kJ/mol): SrCl2 −837.4; HfI4 −496.3; SrI2 −567.8; HfCl4 −1003.1.
ΔE = 2×(−567.8) + 1×(−1003.1) − 2×(−837.4) − 1×(−496.3) ≈ 32 ± 8 kJ/mol

* * *

6 RbI + Ga2Se3 ⟶ 3 Rb2Se + 2 GaI3
Formation energies (eV): RbI -3.456; Ga2Se3 -3.712; Rb2Se -3.748; GaI3 -2.330.
ΔE = 3×(-3.748) + 2×(-2.330) − 6×(-3.456) − 1×(-3.712) ≈ 8.54 ± 0.5 eV

Be3N2 + 2 NdBr3 ⟶ 3 BeBr2 + 2 NdN
Formation energies (eV): Be3N2 -6.23; NdBr3 -8.72; BeBr2 -3.67; NdN -3.16.
ΔE = 3×(-3.67) + 2×(-3.16) − 1×(-6.23) − 2×(-8.72) = 6.34 ± 0.4 eV

* * *

Na2S + BeI2 → 2 NaI + BeS   -256 ± 13 kJ/mol
2 NaI + K2S → Na2S + 2 KI   -86 ± 15 kJ/mol
3 Ag2O + Gd2S3 → 3 Ag2S + Gd2O3   -669 ± 30 kJ/mol
3 Na2S + Nd2Te3 → 3 Na2Te + Nd2S3   -186 ± 40 kJ/mol
3 BaS + La2Te3 → 3 BaTe + La2S3   -116 ± 30 kJ/mol
K2Te + BeO → K2O + BeTe   496 ± 14 kJ/mol

* * *

3 Li2Te + 2 LuI3 → 6 LiI + Lu2Te3   -56 ± 12 kcal/mol
3 Ag2Se + 2 ScI3 → 6 AgI + Sc2Se3   -47 ± 12 kcal/mol
BeTe + BaS → BeS + BaTe   -20 ± 3 kcal/mol
6 KCl + Lu2Se3 → 3 K2Se + 2 LuCl3   150 ± 12 kcal/mol
2 LaF3 + Lu2Te3 → La2Te3 + 2 LuF3   -9 ± 9 kcal/mol
SrO + ZnTe → SrTe + ZnO   -8 ± 3 kcal/mol
2 Zn3N2 + 3 ZrI4 → 6 ZnI2 + Zr3N4   -215 ± 20 kcal/mol
6 RbBr + Sc2S3 → 3 Rb2S + 2 ScBr3   221 ± 9 kcal/mol
Na2O + BaF2 → 2 NaF + BaO   -19 ± 2 kcal/mol
K2S + Cs2Se → K2Se + Cs2S   1 ± 4 kcal/mol

* * *

Al2Te3 + 2 LaBr3 → 2 AlBr3 + La2Te3
Formation energies (eV): Al2Te3 -2.827; LaBr3 -9.172; AlBr3 -5.154; La2Te3 -9.143.
ΔE = 2×(-5.154) + 1×(-9.143) − 1×(-2.827) − 2×(-9.172) ≈ 1.72 ± 0.4 eV

MgBr2 + CaSe → MgSe + CaBr2
Formation energies (eV): MgBr2 -5.306; CaSe -4.628; MgSe -3.044; CaBr2 -6.963.
ΔE = 1×(-3.044) + 1×(-6.963) − 1×(-5.306) − 1×(-4.628) ≈ -0.07 ± 0.15 eV

6 KF + La2Te3 → 3 K2Te + 2 LaF3
Formation energies (eV): KF -5.888; La2Te3 -9.143; K2Te -3.557; LaF3 -17.874.
ΔE = 3×(-3.557) + 2×(-17.874) − 6×(-5.888) − 1×(-9.143) ≈ -1.95 ± 0.5 eV

3 SrSe + 2 YCl3 → 3 SrCl2 + Y2Se3
Formation energies (eV): SrSe -4.762; YCl3 -10.550; SrCl2 -8.679; Y2Se3 -10.983.
ΔE = 3×(-8.679) + 1×(-10.983) − 3×(-4.762) − 2×(-10.550) ≈ -1.63 ± 0.4 eV

* * *
~~~
Back to the article.

Whether you like it or not, chocolate truffles do eventually expire no matter how well you store them. The good news is that even expired truffles are unlikely to make you sick; rather, they will just become somewhat unpleasant to eat. This doesn't mean you shouldn't examine your chocolate for signs of spoilage, though. If your chocolate truffles change in color or texture, such as growing visible mold or becoming gooey, or if they smell like anything other than chocolate, it is safest to assume they have gone bad. In these cases, it is best to toss the candies rather than eating them.

One trait found in older chocolate that is not a sign of spoilage, however, is chocolate bloom. This is the powdery white coating that you may find covering the outside of your truffles once they pass their peak freshness window. Unlike some other signs of declining quality, bloomed chocolate does not mean that your truffles are unsafe to eat. You may find the texture to be slightly less than ideal; however, the confections should taste just as good. If you'd prefer not to enjoy your bloomed truffles as is, you can still avoid wasting them by chopping or melting them and putting them to use in one of our many chocolate recipes.
